Data.
Relaxed molecules, calculated positions (Å). Atoms in the order of the SMILES, hydrogens last

CO[C@@H]1C(=O)OC[C@@H]1OC(F)(F)F:

Angles: C1–O2–C3 113°, O2–C3–C4 109°, O2–C3–C8 108°, C4–C3–C8 100°, C3–C4–O5 128°, C3–C4–O6 109°, O5–C4–O6 123°, C4–O6–C7 110°, O6–C7–C8 104°, C3–C8–C7 102°, C3–C8–O9 116°, C7–C8–O9 108°, C8–O9–C10 116°, O9–C10–F11 113°, O9–C10–F12 112°, O9–C10–F13 108°, F11–C10–F12 106°, F11–C10–F13 109°, F12–C10–F13 108°

atom  x (Å)   y (Å)   z (Å)
C1    1.017   1.364   1.972
O2    0.339   1.049   0.763
C3    0.537   -0.279  0.361
C4    1.931   -0.413  -0.263
O5    2.965   -0.627  0.294
O6    1.845   -0.194  -1.599
C7    0.486   0.069   -1.975
C8    -0.337  -0.548  -0.855
O9    -1.616  0.068   -0.849
C10   -2.568  -0.581  -0.159
F11   -2.234  -0.772  1.121
F12   -2.823  -1.792  -0.669
F13   -3.672  0.132   -0.208
H14   0.667   0.718   2.781
H15   0.772   2.397   2.198
H16   2.096   1.253   1.867
H17   0.404   -0.980  1.185
H18   0.310   -0.384  -2.945
H19   0.316   1.143   -2.016
H20   -0.435  -1.624  -1.005

COCCC(=O)c1ccc(F)cc1:

Angles: C1–O2–C3 111°, O2–C3–C4 107°, C3–C4–C5 112°, C4–C5–O6 121°, C4–C5–C7 118°, O6–C5–C7 121°, C5–C7–C8 118°, C5–C7–C13 122°, C8–C7–C13 119°, C7–C8–C9 121°, C8–C9–C10 118°, C9–C10–F11 119°, C9–C10–C12 123°, F11–C10–C12 119°, C10–C12–C13 118°, C7–C13–C12 121°

atom  x (Å)   y (Å)   z (Å)
C1    0.275   -3.996  2.415
O2    0.748   -2.840  1.761
C3    -0.314  -2.085  1.222
C4    0.290   -0.877  0.547
C5    -0.761  0.013   -0.074
O6    -1.941  -0.270  -0.002
C7    -0.318  1.252   -0.779
C8    -1.294  2.073   -1.350
C9    -0.939  3.236   -2.013
C10   0.404   3.562   -2.095
F11   0.755   4.687   -2.735
C12   1.398   2.775   -1.544
C13   1.025   1.611   -0.882
H14   -0.268  -4.646  1.722
H15   -0.391  -3.735  3.243
H16   1.139   -4.528  2.803
H17   -0.885  -2.682  0.504
H18   -1.007  -1.778  2.012
H19   0.869   -0.300  1.271
H20   0.993   -1.198  -0.224
H21   -2.329  1.778   -1.261
H22   -1.676  3.885   -2.461
H23   2.431   3.073   -1.635
H24   1.794   0.990   -0.446

CC(=O)O[C@@H](CCN)c1ccccc1:

Angles: C1–C2–O3 125°, C1–C2–O4 111°, O3–C2–O4 124°, C2–O4–C5 115°, O4–C5–C6 106°, O4–C5–C9 110°, C6–C5–C9 113°, C5–C6–C7 113°, C6–C7–N8 110°, C5–C9–C10 120°, C5–C9–C14 121°, C10–C9–C14 119°, C9–C10–C11 121°, C10–C11–C12 120°, C11–C12–C13 120°, C12–C13–C14 120°, C9–C14–C13 120°

atom  x (Å)   y (Å)   z (Å)
C1    3.399   -0.631  -0.902
C2    2.272   -0.020  -0.123
O3    2.352   0.410   0.998
O4    1.134   -0.023  -0.846
C5    -0.035  0.497   -0.168
C6    -1.021  0.862   -1.261
C7    -0.532  1.995   -2.150
N8    -0.369  3.219   -1.366
C9    -0.584  -0.530  0.787
C10   -0.824  -0.190  2.114
C11   -1.371  -1.118  2.993
C12   -1.672  -2.401  2.551
C13   -1.422  -2.752  1.227
C14   -0.883  -1.819  0.349
H15   4.322   -0.518  -0.346
H16   3.480   -0.157  -1.878
H17   3.190   -1.687  -1.062
H18   0.262   1.389   0.379
H19   -1.231  -0.020  -1.867
H20   -1.960  1.149   -0.780
H21   0.439   1.730   -2.565
H22   -1.225  2.107   -2.992
H23   0.092   3.934   -1.911
H24   -1.273  3.590   -1.103
H25   -0.566  0.802   2.461
H26   -1.552  -0.845  4.023
H27   -2.092  -3.126  3.233
H28   -1.647  -3.751  0.880
H29   -0.683  -2.098  -0.677


Computed enthalpies of homolysis of CC(=O)Nc1cncc(C(NO)c2ccnnc2)c1 (isolated molecules, 298.15 K, ±0.7 kcal/mol)

bond	radicals formed	enthalpy of homolysis (kcal/mol)
C-C	[CH3] + O=[C]Nc1cncc(C(NO)c2ccnnc2)c1	88.6
C-N	C[C]=O + [NH]c1cncc(C(NO)c2ccnnc2)c1	84.1

Task.
Keep only the lines further up with "Angles".

Answer.
Angles: C1–O2–C3 113°, O2–C3–C4 109°, O2–C3–C8 108°, C4–C3–C8 100°, C3–C4–O5 128°, C3–C4–O6 109°, O5–C4–O6 123°, C4–O6–C7 110°, O6–C7–C8 104°, C3–C8–C7 102°, C3–C8–O9 116°, C7–C8–O9 108°, C8–O9–C10 116°, O9–C10–F11 113°, O9–C10–F12 112°, O9–C10–F13 108°, F11–C10–F12 106°, F11–C10–F13 109°, F12–C10–F13 108°
Angles: C1–O2–C3 111°, O2–C3–C4 107°, C3–C4–C5 112°, C4–C5–O6 121°, C4–C5–C7 118°, O6–C5–C7 121°, C5–C7–C8 118°, C5–C7–C13 122°, C8–C7–C13 119°, C7–C8–C9 121°, C8–C9–C10 118°, C9–C10–F11 119°, C9–C10–C12 123°, F11–C10–C12 119°, C10–C12–C13 118°, C7–C13–C12 121°
Angles: C1–C2–O3 125°, C1–C2–O4 111°, O3–C2–O4 124°, C2–O4–C5 115°, O4–C5–C6 106°, O4–C5–C9 110°, C6–C5–C9 113°, C5–C6–C7 113°, C6–C7–N8 110°, C5–C9–C10 120°, C5–C9–C14 121°, C10–C9–C14 119°, C9–C10–C11 121°, C10–C11–C12 120°, C11–C12–C13 120°, C12–C13–C14 120°, C9–C14–C13 120°

Defense: November 29, 2023 at 10 a.m.
IRCICA Amphitheatre - Villeneuve d'Ascq
Jury :
Masahiro NOMURA, Professor, Tokyo-University, Japan, Rapporteur
Nicolas STEIN, Senior Lecturer, Institut Jean Lamour, Nancy, Rapporteur
Olivier BOURGEOIS, CNRS Research Director, Institut Néel, Grenoble, Examiner
Sylvie HEBERT, CNRS Research Director, CRISMAT, Caen, Examiner
Katir ZIOUCHE, Professor, IUT Université de Lille, Lille, Examiner
Nolwenn FLEURENCE, R&D Engineer, LNE, Trappes, Guest
Jean-François ROBILLARD, Lecturer-Researcher, Junia, Lille, Thesis supervisor
Emmanuel DUBOIS, CNRS Research Director, Lille, Thesis Director
In thermoelectricity, silicon nanostructures represent an attractive alternative to conventional thermoelectric materials due to their abundance, non-toxic nature and compatibility with CMOS technology. Researchers have investigated various methods for improving the zT figure of merit of silicon by increasing the σ/κ ratio; decreasing the thermal conductivity κ using (i) nanometric structures such as thin membranes or nanowires, (ii) using surface roughness, (iii) oxidising the surface, which results in a low value of κ. However, few experimental measurements of zT on crystalline silicon nano-objects have been presented, and these data show significant scatter. Usually, the figure of merit is obtained by an independent measurement of the transport properties of the materials (κ, σ and S). The uncertainty of zT can easily reach 50 %, given that each parameter has an uncertainty of 5 % to 20 %. The Harman technique is a simple and fast method for directly measuring zT in bulk materials. This thesis proposes an adaptation of the transient Harman technique for suspended crystalline nano-membranes. A correction factor is introduced to take into account the effects of radiation, contact resistances and Joule heating. In addition, an implementation of the device is presented, allowing direct access to zT through purely electrical measurements, thus eliminating the need for separate measurements of transport parameters. In addition, elementary devices are examined for determining the thermal properties of silicon, including thermal conductivity, Seebeck coefficient and electrical conductivity. The measured Seebeck coefficient, showing a similarity with bulk Si near room temperature, raises a fundamental question about the relative contributions of electron diffusion and phonon transport.
In thermoelectricity, silicon nanostructures represent an interesting alternative to conventional thermoelectric materials due to Si abundance, non-toxic nature, and its compatibility with CMOS technology. Researchers have investigated methods to enhance the silicon figure of merit zT by increasing the σ/κ ratio; decreasing the thermal conductivity κ by (i) using nanometric structure such as thin membranes or nanowires, (ii) roughening, (iii) oxidation of the surface achieved relatively low value of κ. Yet, few experimental measurements of zT in crystalline silicon nano-objects were presented with important data dispersion. Usually, the thermoelectric figure of merit is obtained through independent measurement of materials transport properties (κ, σ and S). The uncertainty of zT can easily reach 50% considering that each parameter has an uncertainty of 5% to 20%. Harman's technique is a simple and rapid method to measure zT directly in bulk materials. This thesis proposes an adaptation of the transient Harman technique for suspended crystalline nano-membranes. A correction factor is introduced to account for radiation, contact resistances, and Joule heating effects. Furthermore, a device implementation is presented, enabling direct access to zT through purely electrical measurements, eliminating the need for separate measurements of transport parameters. Additionally, elementary devices are examined to determine the transport properties of silicon, including thermal conductivity, Seebeck coefficient, and electrical conductivity. The measured Seebeck coefficient, showing similarity to Bulk Si near room temperature, raises a fundamental question concerning the relative contributions of electron diffusion and phonon transport.